=====
## Relaxed crystal structures (computed, from a machine-learned potential, ±0.05 eV/atom)

KCa4H18B22ClO46
Space group P1 (No. 1), 92 atoms in the conventional cell
Cell: a = 6.498 Å, b = 6.563 Å, c = 23.778 Å, α = 95.53 °, β = 90.56 °, γ = 119.14 °
K: neighbours 6 O at 2.74–3.19 Å, 2 Cl at 3.21–3.30 Å
Ca: neighbours 8 to 9 O at 2.29–2.78 Å, 0 to 1 Cl at 2.73 Å
B: neighbours 3 to 4 O at 1.34–1.50 Å
H: neighbours 1 O at 0.97 Å
Cl: neighbours 1 Ca at 2.73 Å, 2 K at 3.21–3.30 Å
O: neighbours 0 to 2 B at 1.34–1.50 Å, 0 to 2 Ca at 2.29–2.78 Å, 0 to 1 K at 2.74–3.19 Å, 0 to 2 H at 0.97 Å
Volume 879.6 Å³ per formula unit, formation energy -2.367 eV/atom

Na2Ca3H2B5S2ClO18
Space group C2/c (No. 15), 132 atoms in the conventional cell
Cell: a = 10.055 Å, b = 7.785 Å, c = 18.618 Å, β = 92.82 °
Na ×8 at 0.6577 0.7776 0.0765
Ca ×4 at 0.5000 0.8926 0.2500
Ca ×8 at 0.4116 0.2412 0.4029
B ×8 at 0.8343 0.9862 0.1823
B ×8 at 0.2603 0.2301 0.2501
B ×4 at 0.5000 0.3060 0.2500
H ×8 at 0.1524 0.0569 0.4231
S ×8 at 0.6374 0.9766 0.4221
Cl ×4 at 0.5000 0.5000 0.0000
O ×8 at 0.5124 0.9544 0.3762
O ×8 at 0.6399 0.8528 0.4802
O ×8 at 0.7521 0.9563 0.3769
O ×8 at 0.6348 0.1541 0.4502
O ×8 at 0.1534 0.1425 0.2724
O ×8 at 0.7290 0.8708 0.2093
O ×8 at 0.4606 0.3978 0.1846
O ×8 at 0.3896 0.1875 0.2703
O ×8 at 0.7797 0.0342 0.1107
Volume 363.9 Å³ per formula unit, formation energy -2.539 eV/atom

Ca2H2B5ClO10
Space group P1 (No. 1), 20 atoms in the conventional cell
Cell: a = 6.252 Å, b = 6.434 Å, c = 6.541 Å, α = 73.98 °, β = 61.75 °, γ = 61.37 °
Ca ×1 at 0.8945 0.4516 0.4476
Ca ×1 at 0.0002 0.0017 0.9999
B ×1 at 0.5293 0.4740 0.1296
B ×1 at 0.3986 0.3314 0.9092
B ×1 at 0.9302 0.5519 0.9746
B ×1 at 0.5168 0.8827 0.9952
B ×1 at 0.2871 0.4494 0.5788
H ×1 at 0.5818 0.9724 0.4631
H ×1 at 0.8225 0.9282 0.5136
Cl ×1 at 0.1854 0.9806 0.5265
O ×1 at 0.7736 0.8851 0.4159
O ×1 at 0.3254 0.4472 0.3577
O ×1 at 0.4152 0.7220 0.0366
O ×1 at 0.7750 0.4213 0.1476
O ×1 at 0.5975 0.3066 0.9749
O ×1 at 0.3621 0.1088 0.9468
O ×1 at 0.4814 0.3973 0.6511
O ×1 at 0.1397 0.5118 0.0342
O ×1 at 0.7630 0.8111 0.9876
O ×1 at 0.0295 0.4857 0.7367
Volume 203.0 Å³ per formula unit, formation energy -2.697 eV/atom

Ca2H4B3ClO8
Space group P2_1/c (No. 14), 72 atoms in the conventional cell
Cell: a = 7.916 Å, b = 7.210 Å, c = 12.521 Å, β = 93.83 °
Ca ×4 at 0.5908 0.3409 0.2617
Ca ×4 at 0.0176 0.1423 0.2014
B ×4 at 0.2961 0.4985 0.1098
B ×4 at 0.8995 0.2731 0.4142
B ×4 at 0.8299 0.4130 0.0715
H ×4 at 0.7310 0.4572 0.4688
H ×4 at 0.4514 0.0707 0.4185
H ×4 at 0.3255 0.2235 0.1159
H ×4 at 0.1563 0.2908 0.4072
Cl ×4 at 0.6031 0.0618 0.1146
O ×4 at 0.7887 0.4414 0.4034
O ×4 at 0.8380 0.4255 0.1789
O ×4 at 0.0561 0.3304 0.3656
O ×4 at 0.2829 0.3156 0.1632
O ×4 at 0.9281 0.2787 0.0254
O ×4 at 0.8230 0.1252 0.3472
O ×4 at 0.5282 0.0721 0.3606
O ×4 at 0.2759 0.4761 0.9936
Volume 178.3 Å³ per formula unit, formation energy -2.419 eV/atom

-----

Crystal structures (computed, ±3 kJ/mol per atom)

### HgClO6
Space group C2/c (No. 15), 64 atoms in the conventional cell
Cell: a = 17.769 Å, b = 7.310 Å, c = 7.138 Å, β = 106.27 °
Hg ×8 at 0.8520 0.8355 0.8578
Cl ×8 at 0.9206 0.2432 0.9066
O ×8 at 0.9019 0.3496 0.7331
O ×8 at 0.0073 0.7038 0.9610
O ×8 at 0.8579 0.2437 0.9965
O ×8 at 0.9307 0.0478 0.8461
O ×8 at 0.7857 0.5978 0.8056
O ×8 at 0.2349 0.0667 0.9029
Volume 111.3 Å³ per formula unit, formation energy 55 kJ/mol

### Hg2ClO
Space group P-1 (No. 2), 8 atoms in the conventional cell
=====

How many lines further up contain "unit"?

5